**Material**
# Relaxed crystal structures (computed, ±0.05 eV/atom)

### NbIr
Space group Pmma (No. 51), 12 atoms in the conventional cell
Cell: a = 13.695 Å, b = 2.846 Å, c = 4.820 Å
Nb ×2 at 0.7500 0.0000 0.5445; neighbours 8 Ir at 2.76–2.84 Å, 10 Nb at 2.85–4.06 Å
Nb ×4 at 0.0845 0.0000 0.8290; neighbours 8 Ir at 2.75–2.81 Å, 10 Nb at 2.84–4.06 Å
Ir ×2 at 0.7500 0.5000 0.0355; neighbours 8 Nb at 2.75–2.84 Å, 4 Ir at 2.85–2.88 Å
Ir ×4 at 0.0828 0.5000 0.3272; neighbours 8 Nb at 2.77–2.81 Å, 4 Ir at 2.81–2.88 Å
Volume 31.3 Å³ per formula unit, formation energy -0.533 eV/atom

---

### Nb3Ir
Space group Pm-3n (No. 223), 8 atoms in the conventional cell
Cell: a = 5.125 Å
Nb ×6 at 0.5000 0.2500 0.0000; neighbours 10 Nb at 2.56–3.14 Å, 4 Ir at 2.87 Å
Ir ×2 at 0.5000 0.5000 0.5000; neighbours 12 Nb at 2.87 Å
Volume 67.3 Å³ per formula unit, formation energy -0.447 eV/atom
Same arrangement of atoms: Zr3Hg, V3Cd, Ti3Hg, Nb3Sn

---

### NbIr3
Space group Pm-3m (No. 221), 4 atoms in the conventional cell
Cell: a = 3.881 Å
Nb ×1 at 0.5000 0.5000 0.5000; neighbours 12 Ir at 2.74 Å, 6 Nb at 3.88 Å
Ir ×3 at 0.0000 0.0000 0.5000; neighbours 4 Nb at 2.74 Å, 8 Ir at 2.74 Å
Volume 58.4 Å³ per formula unit, formation energy -0.626 eV/atom
Same arrangement of atoms: LuMn3, CsAc3, Be3Mn, LuGa3

---

### NbIr3
Space group P6_3/mmc (No. 194), 8 atoms in the conventional cell
Cell: a = 5.519 Å, c = 4.433 Å
Nb ×2 at 0.3333 0.6667 0.7500; neighbours 12 Ir at 2.74–2.76 Å, 6 Nb at 3.88 Å
Ir ×6 at 0.1641 0.3282 0.2500; neighbours 8 Ir at 2.72–2.80 Å, 4 Nb at 2.74–2.76 Å
Volume 58.5 Å³ per formula unit, formation energy -0.639 eV/atom
Same arrangement of atoms: DyCd3, PrDy3, AcPr3

---

### Ir3Nb17S40
Space group C2/m (No. 12), 120 atoms in the conventional cell
Cell: a = 36.665 Å, b = 3.383 Å, c = 23.396 Å, β = 128.46 °
Nb ×4 at 0.4077 0.0000 0.4061; neighbours 6 S at 2.38–2.59 Å
Nb ×2 at 0.5000 0.5000 0.5000; neighbours 6 S at 2.50–2.53 Å
Nb ×4 at 0.6959 0.5000 0.9465; neighbours 6 S at 2.41–2.51 Å
Nb ×4 at 0.7906 0.0000 0.7914; neighbours 6 S at 2.33–2.64 Å
Nb ×4 at 0.4954 0.5000 0.2458; neighbours 6 S at 2.42–2.53 Å
Nb ×4 at 0.9097 0.5000 0.9105; neighbours 6 S at 2.37–2.57 Å
Nb ×4 at 0.4001 0.0000 0.1498; neighbours 6 S at 2.48 Å
Nb ×4 at 0.7039 0.5000 0.4535; neighbours 6 S at 2.44–2.53 Å
Nb ×4 at 0.6045 0.0000 0.3552; neighbours 6 S at 2.39–2.51 Å
Ir ×4 at 0.7084 0.5000 0.7072; neighbours 6 S at 2.37–2.41 Å
Ir ×2 at 0.0000 0.0000 0.0000; neighbours 6 S at 2.41–2.43 Å
S ×4 at 0.6657 0.0000 0.9835; neighbours 3 Nb at 2.45–2.49 Å
S ×4 at 0.3292 0.0000 0.2754; neighbours 2 Ir at 2.37 Å, 1 Nb at 2.59 Å
S ×4 at 0.2665 0.0000 0.0787; neighbours 3 Nb at 2.47–2.51 Å
S ×4 at 0.4332 0.5000 0.3640; neighbours 3 Nb at 2.42–2.53 Å
S ×4 at 0.3667 0.5000 0.1834; neighbours 3 Nb at 2.41–2.49 Å
S ×4 at 0.5332 0.0000 0.4653; neighbours 3 Nb at 2.38–2.50 Å
S ×4 at 0.4656 0.0000 0.2828; neighbours 3 Nb at 2.45–2.48 Å
S ×4 at 0.6379 0.5000 0.5825; neighbours 1 Ir at 2.41 Å, 2 Nb at 2.51 Å
S ×4 at 0.5663 0.5000 0.3794; neighbours 3 Nb at 2.48–2.53 Å
S ×4 at 0.7329 0.0000 0.6654; neighbours 1 Nb at 2.33 Å, 2 Ir at 2.39 Å
S ×4 at 0.6674 0.0000 0.4834; neighbours 3 Nb at 2.39–2.51 Å
S ×4 at 0.8347 0.5000 0.7774; neighbours 3 Nb at 2.50–2.57 Å
S ×4 at 0.7668 0.5000 0.5851; neighbours 3 Nb at 2.44 Å
S ×4 at 0.7666 0.5000 0.8362; neighbours 1 Ir at 2.38 Å, 2 Nb at 2.42 Å
S ×4 at 0.4333 0.5000 0.1157; neighbours 3 Nb at 2.42–2.49 Å

**Request**
Count the lines further up that hold "per"?

**Reply**
4